Part 18 (1/2)
Give him an anodyne to keep him easy, and he's a dead man
But if you can only knock him about, and so put the poison in motion as towith a bone in his throat, he is safe Cornwallis has all this ti them by his proclamations, and protections, and lies
But, thank God, that ti monsters, these children of the devil, have let out the cloven foot, and the thing is now beginning to work as I expected Our long deluded people are opening their eyes, and beginning to see and ss of that 'Tophet', that political hell of slavery and ruin, to which the British ar, by murder and rapine, to reduce thes were coht themselves, would call upon their sturdy boys to ”turn out and join general Marion”
It was diverting to see how they would co upon their tackies; belted round with their powderhorns and sobgs, with rifles in hand, and their hu shtened in the face of Marion; and his eye beahtless boy, returning dirty and beaten by blackguards, froht in vain a thousand times to wean hiood news do you bring us?”
”Why, hy, sir general,” replies the youth, half cocked with rage, and staroes in the rice grounds, the British and tories came and took them and carried them all away; and I only am left alone to tell you”
Presently another co the horses and cattle down to the pasture, the British and tories fell upon them, and carried them all away; and I alone a, another comes and says: ”The British and tories caoods, and have driven my mother and the children into the woods; and I only am left alone to tell you”
What follows is a data listing that someone left in the page.
____________
Crystal structures (calculated, ±0.6 kJ/mol per atom)

### Gd
Space group P6_3/mmc (No. 194), 4 atoms in the conventional cell
Cell: a = 3.585 Å, c = 11.585 Å
Gd ×2 at 0.0000 0.0000 0.0000; neighbours 12 Gd at 3.56–3.59 Å
Gd ×2 at 0.3333 0.6667 0.2500; neighbours 12 Gd at 3.56–3.59 Å
Volume 32.2 Å³ per formula unit, formation energy 1 kJ/mol
Same arrangement of atoms: Na, Sr, Tc, Ag

---

### Gd
Space group Fm-3m (No. 225), 4 atoms in the conventional cell
Cell: a = 5.048 Å
Gd ×4 at 0.0000 0.0000 0.0000; neighbours 12 Gd at 3.57 Å
Volume 32.2 Å³ per formula unit, formation energy 3 kJ/mol
Same arrangement of atoms: Pd, Tl, Li, Sm

* * *

Crystal structures (±1.2 kcal/mol per atom)

Gd5Ge4
Space group Pnma (No. 62), 36 atoms in the conventional cell
Cell: a = 7.639 Å, b = 14.774 Å, c = 7.750 Å
Gd ×8 at 0.9817 0.0982 0.8203
Gd ×8 at 0.6285 0.1172 0.1623
Gd ×4 at 0.2033 0.7500 0.4999
Ge ×8 at 0.7870 0.0437 0.4663
Ge ×4 at 0.0765 0.7500 0.8896
Ge ×4 at 0.3188 0.7500 0.1332
Volume 218.7 Å³ per formula unit, formation energy -197 kcal/mol

GdGe
Space group Cmcm (No. 63), 8 atoms in the conventional cell
Cell: a = 4.290 Å, b = 10.757 Å, c = 3.977 Å
Gd ×4 at 0.0000 0.3608 0.7500
Ge ×4 at 0.0000 0.0823 0.7500
Volume 45.9 Å³ per formula unit, formation energy -45 kcal/mol

GdIrGe
Space group Pnma (No. 62), 12 atoms in the conventional cell
Cell: a = 6.929 Å, b = 4.289 Å, c = 7.555 Å
Gd ×4 at 0.0025 0.7500 0.1896
Ge ×4 at 0.2951 0.7500 0.8908
Ir ×4 at 0.1575 0.7500 0.5665
Volume 56.1 Å³ per formula unit, formation energy -66 kcal/mol

KGdGeS4
Space group P2_1 (No. 4), 14 atoms in the conventional cell
Cell: a = 6.480 Å, b = 6.627 Å, c = 8.539 Å, β = 107.95 °
K ×2 at 0.2356 0.4916 0.9368
Gd ×2 at 0.2702 0.5078 0.4475
Ge ×2 at 0.2794 0.9733 0.6792
S ×2 at 0.9297 0.4112 0.5742
S ×2 at 0.0791 0.9705 0.8418
S ×2 at 0.4852 0.2445 0.7078
S ×2 at 0.4715 0.2341 0.2756
Volume 174.4 Å³ per formula unit, formation energy -237 kcal/mol

Gd2MoGeO8
Space group I-4 (No. 82), 24 atoms in the conventional cell
Cell: a = 5.116 Å, c = 11.132 Å
Gd ×2 at 0.0000 0.0000 0.5000
Gd ×2 at 0.5000 0.0000 0.2500
Ge ×2 at 0.5000 0.5000 0.5000
Mo ×2 at 0.5000 0.0000 0.7500
O ×8 at 0.2590 0.6635 0.5865
O ×8 at 0.8476 0.2439 0.3318
Volume 145.7 Å³ per formula unit, formation energy -804 kcal/mol

NaGd3GeS7
Space group P6_3 (No. 173), 24 atoms in the conventional cell
Cell: a = 9.984 Å, c = 5.724 Å
Na ×2 at 0.0000 0.0000 0.9755
Gd ×6 at 0.1298 0.3610 0.2477
Ge ×2 at 0.3333 0.6667 0.8310
S ×2 at 0.3333 0.6667 0.4512
S ×6 at 0.8339 0.0959 0.2234
S ×6 at 0.4819 0.8981 0.9897
Volume 247.1 Å³ per formula unit, formation energy -494 kcal/mol


Crystal structures (computed, machine-learned potential, ±0.04 eV per atom)

### MgYTh9O20
Space group P1 (No. 1), 31 atoms in the conventional cell
Cell: a = 6.860 Å, b = 7.907 Å, c = 8.834 Å, α = 102.80 °, β = 97.28 °, γ = 106.42 °
Y ×1 at 0.9459 0.9510 0.9818; neighbours 8 O at 2.20–2.80 Å
Th ×1 at 0.8029 0.6047 0.5975; neighbours 8 O at 2.33–2.44 Å
Th ×1 at 0.0010 0.5085 0.9998; neighbours 8 O at 2.33–2.52 Å
Th ×1 at 0.6245 0.1991 0.2052; neighbours 8 O at 2.36–2.52 Å
Th ×1 at 0.8059 0.1017 0.6050; neighbours 8 O at 2.40–2.46 Å
Th ×1 at 0.3930 0.8097 0.8024; neighbours 8 O at 2.36–2.50 Å
Th ×1 at 0.5934 0.6938 0.1995; neighbours 8 O at 2.39–2.49 Å
Th ×1 at 0.2082 0.4128 0.4117; neighbours 8 O at 2.34–2.49 Å
Th ×1 at 0.4100 0.3068 0.7945; neighbours 8 O at 2.37–2.50 Å
Th ×1 at 0.2022 0.9102 0.3960; neighbours 8 O at 2.33–2.49 Å
____________
Next co together in the field, and the British and tories came upon us and shot my father!
and I only am left alone to tell you”
Another co prisoners every week, out of the jail in Ca them up by half dozens, near the s, like dead crows in a corn-field, to frighten the rest, and ood tories of them”
Another states, that ”colonel Charles Pinckney, prisoner in Charleston, for striking a couple of insolent negroes, was cursed by the British officers as a d----d rebel, and driven with kicks and blows into the house, for daring to strike his 'Britannic Majesty's subjects'!”
Here Marion snapped his fingers for joy, and shouted, ”Huzza! that's right!
that's right! O my noble Britons, lay on! lay on the spaniels stoutly!
they want British protections, do they? O the rogues! show theive it to thes!
cut the them like asses!
thank ye! thank ye, Cornwallis and Rawdon! ht the wry face upon rin Thank God! the potion begins to work!
huzza, my sons! heave! heave! aye, there co which portends death to the enemy Now Britons, look to your shi+ps, for Carolina will soon be too hot to hold you”
Chapter 16
Colonel Tynes, the famous tory partisan, attempts to surprise Marion -- is himself surprised and taken, with nearly all his party -- the author, with thirty choice cavaliers, sent by Marion to reconnoitre -- defeat of a British party of horse -- anecdote of Scotch Macdonald -- surprise and slaughter of the tories -- captain Lewis is killed -- anecdote of an extraordinary lad
Soon after this last victory on Pedee, Marion hborhood of Black river; where he instantly got notice, that a large body of tories under the celebrated Col Tynes, were reat preparations to attack him This Tynes was a man of valor and address worthy of a better cause In several contests with the whigs, he had handled thehly; and was become such a terror to the friends of liberty in that part of the world, that they were greatly alar all his forces to attack Marion We were scarcely enca settle colonel Tynes' ood look out, for that he was a very artful and dangerous fellow According to their conjectures, colonel Tynes must have had no less than one hundred and fifty men: our number did not quite reach ninety, but they were all volunteers, and exceedingly chafed and desperate in their e of the British and tories Having, by this day's ot within twenty miles of the enemy, who supposed that ere still on Pedee, Marion instantly resolved to attack hiht
No sooner was this ues of the day appeared to be entirely forgotten All hands fell to work, currying, rubbing and feeding their horses, like youngfor a ball or barbecue Then after a hearty supper and a few hours' sleep, we all sprung upon our chargers again, and dashed off about one o'clock, to try our fortune with colonel Tynes Just before day, we came upon the eneuns first broke their sluot upon their legs,down
Three and thirty fell under our swords; forty-six were taken; the rest, about sixty, made their escape Colonel Tynes hie, fell into our hands
A day or two after this victory, the general ordered eant Macdonald, with thirty privates, and see if I could not gain soetown About reat silence through the dark woods, arrived at dawn of day near the enemy's sentries, where we lay in ambush close on the road Just after the usual hour of breakfast, a chair, with a couple of young ladies, 'squired by a brace of British officers elegantly etown
They had not passed us more than fifty steps, before they stopped short
I was confoundedly afraid at first that they had, somehow or other, smelt a rat; but it turned out, as we afterwards learned, that this was only a little courting party, going into the country to dine
On getting into the gloo fit for their sweethearts, lest that vile ”swamp fox”, as they called Marion, should come across them Whereupon the halt aforesaid was ordered, and a consultation held; the result of which was, that the girls should go on to their friend's house, and the officers back to town for a party of dragoons Accordingly the chair proceeded, and the officers galloped back by us, undisturbed; for we did not think it worth while to risk an alarinning to feel very hungry, for we had travelled all night and eaten nothing, we agreed to retire to the house of a neighboring planter, as known to be a good whig As we entered the yard, what should we see but the identical chair that had passed us a little before! -- and on stepping into the house behold the very sa ladies!
They were richly dressed, and well formed, and would no doubt have appeared handsolared fronoreat pertness, ”what business we had there?
-- numbers from a calculation --
/*
# Mixtures of solids and their lowest-energy products at 0 K (calculated)

12 SnBr4 + 16 Rh = 10 RhBr3 + 9 SnBr2 + 3 Rh2Sn   -106 ± 80 kJ/mol
3 MnO2 + 5 K = K2Mn2O3 + K3MnO3   -782 ± 30 kJ/mol
2 FeBr3 + 2 Cr = Fe + 2 CrBr2 + FeBr2   -308 ± 19 kJ/mol

* * *

SnBr4 + NdBr3: no products of lower energy found
LuBr3 + TlBr: no products of lower energy found
2 Al2O3 + 3 Ce = CeAl2 + 2 CeAlO3   -4.12 ± 0.3 eV
SmBr3 + BeBr2: no products of lower energy found
CrF3 + UF6: no products of lower energy found
Cs2Te + U: no products of lower energy found
SiI4 + 2 Mg = Si + 2 MgI2   -5.47 ± 0.14 eV
OsSe2 + 2 Ni = Os + 2 NiSe   -0.73 ± 0.19 eV
TbI3 + Tc: no products of lower energy found
TlBr3 + 2 CsBr = Cs2TlBr5   -0.62 ± 0.06 eV

* * *

# Sn bromides (±0.7 kcal/mol per atom of the compound)

| compound | Br per Sn | formation energy per Sn (kcal/mol) | formation energy per Br (kcal/mol) |
| --- | --- | --- | --- |
| SnBr2 | 2.00 | -58 | -29 |
| SnBr4 | 4.00 | -89 | -22 |

* * *

# Mixtures of solids and their lowest-energy products at 0 K

SnBr2 + 2 HBr -> H2 + SnBr4   -4 ± 9 kcal/mol
Ag2S + MgS: no products of lower energy found
Tl2Te3 + 6 Li -> 2 Tl + 3 Li2Te   -230 ± 10 kcal/mol

* * *

Crystal structures of LiV2P3O12 (calculated, ±7 meV/atom)

1) P2_1/c, 204.3 Å³ per formula unit, energy above the lowest 5 meV/atom; a = 8.273 Å, b = 8.517 Å, c = 14.223 Å, β = 125.4 °
   Li: 5 O at 1.91–2.45 Å
   V: 6 O at 1.77–1.98 Å
   P: 4 O at 1.50–1.58 Å
   O: 1 P at 1.50–1.58 Å, 1 V at 1.77–1.98 Å, 0 to 1 Li at 1.91–2.45 Å

2) P-1, 212.8 Å³ per formula unit, energy above the lowest 16 meV/atom; a = 8.185 Å, b = 8.210 Å, c = 8.657 Å, α = 90.7 °, β = 117.3 °, γ = 119.9 °
   Li: 4 O at 1.91–2.09 Å
   V: 6 O at 1.81–2.00 Å
   P: 4 O at 1.50–1.55 Å
   O: 1 P at 1.50–1.55 Å, 1 V at 1.81–2.00 Å, 0 to 1 Li at 1.91–2.09 Å

3) R-3c, 208.7 Å³ per formula unit, energy above the lowest 0 meV/atom; a = 8.444 Å, c = 20.280 Å
   Li: 6 O at 2.19 Å
   V: 6 O at 1.86–1.94 Å
   P: 4 O at 1.53 Å
   O: 1 P at 1.53 Å, 1 V at 1.86–1.94 Å, 0 to 1 Li at 2.19 Å

4) P1, 206.1 Å³ per formula unit, energy above the lowest 13 meV/atom; a = 8.251 Å, b = 8.474 Å, c = 11.789 Å, α = 89.8 °, β = 89.5 °, γ = 89.9 °
   Li: 4 to 5 O at 1.90–2.39 Å
   V: 6 O at 1.77–2.03 Å
   P: 4 O at 1.50–1.58 Å
   O: 1 P at 1.50–1.58 Å, 1 V at 1.77–2.03 Å, 0 to 1 Li at 1.90–2.39 Å

* * *

Relaxed crystal structure (±0.7 kcal/mol per atom)

### Li9V6P16O58
Space group P1 (No. 1), 89 atoms in the conventional cell
Cell: a = 9.560 Å, b = 9.566 Å, c = 14.179 Å, α = 87.55 °, β = 88.44 °, γ = 60.17 °
Li: neighbours 3 to 4 O at 1.83–2.27 Å
V: neighbours 6 O at 1.77–2.02 Å
P: neighbours 4 O at 1.46–1.61 Å
O: neighbours 1 to 2 P at 1.46–1.61 Å, 0 to 2 Li at 1.83–2.27 Å, 0 to 1 V at 1.77–2.02 Å
Volume 1123.8 Å³ per formula unit, formation energy -5022 kcal/mol

* * *

Crystal structures of LiVPO5 (±1.2 kcal/mol)

1) P4/n, 95.5 Å³ per formula unit, energy above the lowest 11.5 kcal/mol; a = 6.169 Å, c = 5.021 Å
   Li: 4 O at 1.97 Å
   V: 5 O at 1.59–1.97 Å
   P: 4 O at 1.53 Å
   O: 0 to 1 P at 1.53 Å, 0 to 1 Li at 1.97 Å, 1 V at 1.59–1.97 Å

2) P-1, 102.5 Å³ per formula unit, energy above the lowest 23.4 kcal/mol; a = 4.894 Å, b = 5.822 Å, c = 7.832 Å, α = 68.7 °, β = 80.5 °, γ = 88.1 °
   Li: 4 O at 1.82–2.04 Å
   V: 6 O at 1.67–2.18 Å, 1 V at 2.73 Å
   P: 4 O at 1.46–1.61 Å
   O: 0 to 2 V at 1.67–2.18 Å, 0 to 1 Li at 1.82–2.04 Å, 0 to 1 P at 1.46–1.61 Å
*/
(end of the data)
The gentleman of the house,” continued they, ”is not at home, and there are no provisions here for you, and to be sure, you are tooa family of poor helpless wo viragoes were catechising us at this rate, I discovered with much pleasure, that the lady of the house did not utter a word, but walked the roo countenance Presently she went out; and showing herself at an opposite , beckoned me to come to her; when she said, in a low voice, ”Go back into the house, I'll be there directly